If you’re busy with family, work, and other things, enrolling in a program and traveling to a college campus for courses several days a week might not be an option. 

But the good news is there are other options. Distance learning is one of them. Through online learning, you can find academic programs you can work into your existing schedule rather than work your existing schedule into your school commitments.

According to the National Center for Education Statistics, around 7.5 million students enrolled in online courses at public colleges in 2022. A further 2.6 million remote students attended private schools, added the source. You can bet that some of these online learners are people from all walks of life including — but not limited to — working moms with plenty on their plates.

Here are five reasons to consider enrolling in online or distance learning courses.

1. You Don’t Have to Quit You Day Job

When you do online learning, you won’t have to quit your day job or take a sabbatical. You can arrange your online learning around your other responsibilities. If school means having to physically travel to a college campus, you might have to choose between continuing your education and keeping your job. But you can do both if you choose online learning.

Next comes calculated results. The article continues afterwards.
/*
Geometry, computed (gas phase, Å, at the energy minimum)

23
C10H10N2O
C 3.649 -0.028 -0.897
C -0.504 -0.371 -1.340
C 2.757 0.191 0.140
C -2.353 0.359 1.832
N -2.084 0.036 0.534
H 1.515 -0.807 -3.442
C -3.811 0.345 2.207
H 4.709 0.077 -0.717
C 3.199 -0.385 -2.179
H -4.021 1.225 2.808
C 0.925 -0.315 -1.422
H 0.270 0.456 1.656
H 3.100 0.465 1.127
C 1.850 -0.531 -2.451
H -2.858 -0.166 -0.072
O -1.480 0.625 2.643
C 1.401 0.044 -0.141
H 3.923 -0.548 -2.965
H -4.000 -0.534 2.821
H -4.475 0.324 1.345
C -0.819 -0.051 -0.046
H -1.201 -0.610 -2.125
N 0.309 0.198 0.683
SMILES: CC(=O)Nc1cc2ccccc2[nH]1

24
C7H16O
H -1.349 -0.519 -3.597
H -0.489 0.704 -1.496
H 0.362 -1.122 0.797
C -0.339 -1.401 -1.897
H -1.102 0.143 2.429
H -0.978 1.901 2.541
C 0.380 1.000 1.106
H 1.411 1.863 2.780
H 3.463 1.060 2.051
H 1.481 -0.252 -0.237
H -1.558 -0.292 -0.531
C -0.948 1.057 1.851
O 2.751 1.067 1.411
H -2.385 -1.529 -2.593
H 1.462 0.092 2.718
H -1.786 1.161 1.165
C 0.477 -0.217 0.189
C -1.380 -1.436 -3.007
C -0.546 -0.236 -0.939
H -0.369 -2.337 -1.334
H 0.662 -1.334 -2.331
C 1.515 1.003 2.111
H 0.486 1.902 0.495
H -1.218 -2.275 -3.683
SMILES: CCCC[C@@H](C)CO

22
C7H13NS
H 0.934 -0.800 -2.744
H -0.798 -1.008 1.814
C -0.125 0.385 -1.278
C 0.366 -0.950 -1.826
C 0.478 -1.935 0.357
H 1.141 -2.447 1.055
H 0.933 2.446 0.564
H -0.342 -2.623 0.132
H -1.731 1.413 1.611
C -1.040 1.542 0.776
H -0.487 -1.587 -2.077
H 0.270 2.564 2.196
H -1.854 -0.233 -0.164
C -0.877 0.215 0.042
H 2.024 -1.138 -0.670
H -1.436 2.323 0.125
H 0.741 1.034 -1.129
S 1.167 0.367 1.763
N 1.197 -1.685 -0.880
C -0.123 -0.693 1.017
H -0.778 0.881 -2.001
C 0.339 1.930 1.315
SMILES: C1C[C@@H]2CCS[C@@H]2CN1

22
C7H13NS
H -0.042 -0.268 1.343
S 2.408 -0.762 -0.041
C -2.120 -0.391 -0.346
H 1.228 2.137 -0.010
C 1.107 1.451 0.830
C 2.410 0.689 1.084
C 0.077 0.394 0.474
H -0.181 -2.273 -0.012
H -1.216 1.497 -0.847
H 0.772 0.166 -1.540
C -0.124 -1.657 -0.921
H -1.810 1.399 0.815
H 0.821 2.035 1.706
H -2.293 -0.978 0.570
H -3.093 -0.101 -0.741
H -2.003 -1.940 -1.668
C 0.722 -0.433 -0.628
C -1.303 0.843 0.024
N -1.426 -1.167 -1.369
H 3.292 1.292 0.884
H 2.458 0.328 2.109
H 0.314 -2.261 -1.715
SMILES: C1C[C@@H]2CCS[C@H]2CN1
*/
(end of the data)

If you work nights, you can get some sleep and do coursework late in the morning, early in the afternoon, or whatever time makes sense. Whether you want to learn something new or grow your skills in your current field through live online CEUs, distance learning can be the perfect option to accomplish your academic goals while still bringing in a pay check.

2. You Don’t Have to Relocate

Online learning is also a great way to “attend” a reputable institution of higher learning without having to pack up and live on campus. You can attend remotely through distance learning. Many schools offer remote learning options to their students, so there won’t be a lack of options.

3. You Can Be There for Those Who Mean the Most to You

Is it even possible to achieve a good work-life balance? Distance learning can make accomplishing that objective easier. If you have young kids who need you present, spending time at work during the day and at a college campus during the evening can be hard on them. But with distance learning, you can set a schedule that makes the most sense for your family. 

The flexibility online learning affords means you pursue your studies at night after your kids go to bed. 

4. You Can Study in a Way That Makes Sense to You

Let’s face it. Not everyone likes being confined within the four walls of a classroom. If you learn better in a less structured environment, distance learning might be attractive. Whether at your kitchen table, a desk in your bedroom, or out on the back deck when the weather’s nice, you can take whatever courses are required through online learning. 

5. You Can Take Your Work With You (When It Makes Sense)

While vacation time should be vacation time, there may be instances when you need to do some work on a trip. If you’re going on a road trip but need to keep up with coursework, you can do so remotely. You won’t be tethered to a specific college campus, which ensures flexibility.

Unrelated to the text above, calculated results:
Calculated conformers (gas phase, atoms numbered as in the SMILES, hydrogens last, ±0.1 kcal/mol)

C=C[C@H](S/C=C/CCl)c1ccc(C)cc1

conformer	shape	relative energy (kcal/mol)
1	C1-C2-C3-S4 -111°; C2-C3-S4-C5 -172°; C3-S4-C5-C6 -146°; C5-C6-C7-Cl8 -119°; C2-C3-C9-C10 -115°	0.00
2	C1-C2-C3-S4 -115°; C2-C3-S4-C5 60°; C3-S4-C5-C6 -175°; C5-C6-C7-Cl8 -115°; C2-C3-C9-C10 -120°	0.19
3	C1-C2-C3-S4 -109°; C2-C3-S4-C5 -174°; C3-S4-C5-C6 176°; C5-C6-C7-Cl8 -112°; C2-C3-C9-C10 66°	0.54
4	C1-C2-C3-S4 -120°; C2-C3-S4-C5 -73°; C3-S4-C5-C6 142°; C5-C6-C7-Cl8 117°; C2-C3-C9-C10 6°	0.59
5	C1-C2-C3-S4 7°; C2-C3-S4-C5 65°; C3-S4-C5-C6 -173°; C5-C6-C7-Cl8 113°; C2-C3-C9-C10 -138°	0.68

C=C[C@H](S/C=C\CCl)c1ccc(C)cc1

conformer	shape	relative energy (kcal/mol)
1	C1-C2-C3-S4 -114°; C2-C3-S4-C5 61°; C3-S4-C5-C6 149°; C5-C6-C7-Cl8 -130°; C2-C3-C9-C10 -117°	0.00
2	C1-C2-C3-S4 -113°; C2-C3-S4-C5 61°; C3-S4-C5-C6 151°; C5-C6-C7-Cl8 -128°; C2-C3-C9-C10 63°	0.03
3	C1-C2-C3-S4 -108°; C2-C3-S4-C5 -175°; C3-S4-C5-C6 -147°; C5-C6-C7-Cl8 127°; C2-C3-C9-C10 -118°	0.44
4	C1-C2-C3-S4 -115°; C2-C3-S4-C5 60°; C3-S4-C5-C6 -158°; C5-C6-C7-Cl8 130°; C2-C3-C9-C10 -120°	0.47
5	C1-C2-C3-S4 -109°; C2-C3-S4-C5 -170°; C3-S4-C5-C6 148°; C5-C6-C7-Cl8 -124°; C2-C3-C9-C10 -107°	0.67

C=C[C@H](S/C=C/CCl)c1ccc(Cl)cc1

conformer	shape	relative energy (kcal/mol)
1	C1-C2-C3-S4 -113°; C2-C3-S4-C5 60°; C3-S4-C5-C6 146°; C5-C6-C7-Cl8 118°; C2-C3-C9-C10 -115°	0.00
2	C1-C2-C3-S4 -113°; C2-C3-S4-C5 61°; C3-S4-C5-C6 143°; C5-C6-C7-Cl8 117°; C2-C3-C9-C10 -123°	0.00
3	C1-C2-C3-S4 -111°; C2-C3-S4-C5 -173°; C3-S4-C5-C6 -140°; C5-C6-C7-Cl8 -117°; C2-C3-C9-C10 -118°	0.36
4	C1-C2-C3-S4 -111°; C2-C3-S4-C5 -174°; C3-S4-C5-C6 -147°; C5-C6-C7-Cl8 -121°; C2-C3-C9-C10 62°	0.37
5	C1-C2-C3-S4 -116°; C2-C3-S4-C5 59°; C3-S4-C5-C6 -178°; C5-C6-C7-Cl8 -113°; C2-C3-C9-C10 -119°	0.56

C=C[C@H](S/C=C/CCl)c1ccc(N)cc1

conformer	shape	relative energy (kcal/mol)
1	C1-C2-C3-S4 -111°; C2-C3-S4-C5 -172°; C3-S4-C5-C6 -146°; C5-C6-C7-Cl8 -119°; C2-C3-C9-C10 -116°	0.00
2	C1-C2-C3-S4 127°; C2-C3-S4-C5 175°; C3-S4-C5-C6 -152°; C5-C6-C7-Cl8 113°; C2-C3-C9-C10 70°	0.05
3	C1-C2-C3-S4 -116°; C2-C3-S4-C5 58°; C3-S4-C5-C6 -179°; C5-C6-C7-Cl8 -113°; C2-C3-C9-C10 -119°	0.17
4	C1-C2-C3-S4 -109°; C2-C3-S4-C5 -170°; C3-S4-C5-C6 -148°; C5-C6-C7-Cl8 113°; C2-C3-C9-C10 -120°	0.21
5	C1-C2-C3-S4 1°; C2-C3-S4-C5 -73°; C3-S4-C5-C6 -173°; C5-C6-C7-Cl8 -116°; C2-C3-C9-C10 26°	0.88

C=C[C@H](S/C=C\CCl)c1ccc(N)cc1

conformer	shape	relative energy (kcal/mol)
1	C1-C2-C3-S4 -113°; C2-C3-S4-C5 61°; C3-S4-C5-C6 150°; C5-C6-C7-Cl8 -131°; C2-C3-C9-C10 -117°	0.00
2	C1-C2-C3-S4 -113°; C2-C3-S4-C5 61°; C3-S4-C5-C6 150°; C5-C6-C7-Cl8 -130°; C2-C3-C9-C10 -121°	0.05
3	C1-C2-C3-S4 -109°; C2-C3-S4-C5 -173°; C3-S4-C5-C6 -149°; C5-C6-C7-Cl8 130°; C2-C3-C9-C10 -117°	0.45
4	C1-C2-C3-S4 -116°; C2-C3-S4-C5 58°; C3-S4-C5-C6 -159°; C5-C6-C7-Cl8 126°; C2-C3-C9-C10 56°	0.49
5	C1-C2-C3-S4 125°; C2-C3-S4-C5 -48°; C3-S4-C5-C6 -137°; C5-C6-C7-Cl8 123°; C2-C3-C9-C10 -99°	0.82

C=C[C@H](S/C=C\CF)C(=C)C

conformer	shape	relative energy (kcal/mol)
1	C1-C2-C3-S4 -114°; C2-C3-S4-C5 -175°; C3-S4-C5-C6 152°; C5-C6-C7-F8 -136°; C2-C3-C9-C10 -125°	0.00
2	C1-C2-C3-S4 -118°; C2-C3-S4-C5 -72°; C3-S4-C5-C6 149°; C5-C6-C7-F8 -141°; C2-C3-C9-C10 4°	0.04
3	C1-C2-C3-S4 -117°; C2-C3-S4-C5 69°; C3-S4-C5-C6 152°; C5-C6-C7-F8 -140°; C2-C3-C9-C10 15°	0.16
4	C1-C2-C3-S4 -118°; C2-C3-S4-C5 -78°; C3-S4-C5-C6 -160°; C5-C6-C7-F8 139°; C2-C3-C9-C10 0°	0.56
Back to the text.

For these and other reasons, distance learning can be a great option if you can’t just press the pause button on life’s other responsibilities. As long as you’re disciplined about classwork and classes, online learning can be a great way to learn new skills, get a degree, or advance within your chosen field.